

Dark Truth of the Devil
CS:       “Welcome. Come in. Glad you could darken my door”.
Devil:      “Appreciate you CS. Thanks for the invite. Only the insane would entertain this idea”.
CS:      “Can’t discriminate”.
Devil:      “That’s what I inform those souls who gain permanent residence in hell. Always crying ‘you can’t’, I’m rich, I’m poor, I’m gay, I’m saved. Their titles in life is like maggots tunneling in feces. Worthless”.
CS:      “I can only imagine the shit. Anyway I invited you here to tell your own dark truth”.
Devil:      “Not a problem, but be warned. My words may twist your soul”.
CS:      “Then consider me damned, because a motherfucka want an ear full”.

      “Before Jesus been walking his stankin-ass on Earth
I was God’s right hand man, putting in that Hitler’s work,
      “Giving him all the glory and all the praise
It would have been non-stop until the end of days,

      “But my arrogance and pride became my disgrace
Got on that ignorant shit thinking I could take the old man’s place,
      “Started a civil war between angels to take the throne
Caught that divine two-piece, now hell is my home,

      “Now I get in where I fit in
Pimping souls eternally for their motherfuckin sin,
      “Torturing fools not only with the physical, but the mental
Busting the faith of the most holy like a diseased infested pimple,

      “Welcoming all atheist, because the non-believer adds spice
Causing my flames of hell to strobe like a disco light,
      “Still convincing the world my evil ass do not exist
And those who believe-drink unknowingly my annihilating piss,

      “The politicians are on so much fuck shit-I’ve become numb
And a shot out to J Robert Oppenheimer for creating the atomic bomb,
      “So when shit pop off millions will be bound for hell in mass
I have unlimited real-estate waiting for their genocidal stupid ass,

What follows is calculated results that someone left in the article.
<<<
## Relaxed crystal structure (calculated, from a machine-learned potential, ±3 kJ/mol per atom)

Rb2AgInCl6
Space group Fm-3m (No. 225), 40 atoms in the conventional cell
Cell: a = 10.310 Å
Rb ×8 at 0.2500 0.2500 0.7500; neighbours 12 Cl at 3.65 Å
In ×4 at 0.5000 0.0000 0.5000; neighbours 6 Cl at 2.49 Å
Ag ×4 at 0.5000 0.0000 0.0000; neighbours 6 Cl at 2.67 Å
Cl ×24 at 0.2414 0.0000 0.0000; neighbours 1 In at 2.49 Å, 1 Ag at 2.67 Å, 4 Rb at 3.65 Å
Volume 274.0 Å³ per formula unit, formation energy -1574 kJ/mol
Same arrangement of atoms: Ca2YVO6, Rb2TlYF6, Sr2LuTaO6, Cs2NaSmCl6
>>>
Back to the article.

      “From sex traffickers to the cocaine sniffing fuckers in the White house
I even have a hellish Disney Land for woke-ass Mickey Mouse,
      “But remember sin is one-hundred percent the individual’s choice
So no fucks are given when my evil gangbang that ass until bloody moist,

What follows is simulation data that someone left in the piece.
/*
## Crystal structures of Ba2MgCoWO6 (computed, from a machine-learned potential, ±7 kJ/mol)

A) Cm, 158.2 Å³ per formula unit, energy above the lowest 0.0 kJ/mol; a = 10.105 Å, b = 5.834 Å, c = 6.349 Å, β = 122.3 °
   Ba: 12 O at 2.75–3.62 Å
   Mg: 3 O at 1.91 Å
   Co: 3 O at 1.84–1.87 Å
   W: 6 O at 1.90–1.99 Å
   O: 0 to 1 Co at 1.84–1.87 Å, 1 W at 1.90–1.99 Å, 4 Ba at 2.75–3.62 Å, 0 to 1 Mg at 1.91 Å
B) P-1, 160.2 Å³ per formula unit, energy above the lowest 19.1 kJ/mol; a = 5.317 Å, b = 5.666 Å, c = 6.218 Å, α = 63.8 °, β = 73.8 °, γ = 88.8 °
   Ba: 10 O at 2.59–3.57 Å
   Mg: 6 O at 1.98–2.28 Å
   Co: 4 O at 1.96–2.28 Å
   W: 6 O at 1.90–2.05 Å
   O: 1 Mg at 1.98–2.28 Å, 1 W at 1.90–2.05 Å, 0 to 1 Co at 1.96–2.28 Å, 3 to 4 Ba at 2.59–3.57 Å

* * *

## Crystal structures of Ba2MgCrMoO6 (±1.7 kcal/mol)

a) Imm2, 157.1 Å³ per formula unit, relative energy 3.4 kcal/mol; a = 5.597 Å, b = 5.706 Å, c = 9.839 Å
   Ba: 12 O at 2.77–3.63 Å
   Mg: 4 O at 1.95 Å
   Cr: 5 O at 1.95 Å
   Mo: 6 O at 1.99–2.69 Å
   O: 0 to 1 Mg at 1.95 Å, 0 to 1 Cr at 1.95 Å, 1 Mo at 1.99–2.69 Å, 4 Ba at 2.77–3.63 Å

b) P1, 167.5 Å³ per formula unit, relative energy 1.7 kcal/mol; a = 5.816 Å, b = 5.892 Å, c = 6.542 Å, α = 63.6 °, β = 63.8 °, γ = 60.5 °
   Ba: 9 to 10 O at 2.63–3.61 Å
   Mg: 3 O at 1.90 Å
   Cr: 6 O at 1.92–2.20 Å
   Mo: 3 O at 1.79–1.86 Å
   O: 0 to 1 Mo at 1.79–1.86 Å, 1 Cr at 1.92–2.20 Å, 3 to 4 Ba at 2.63–3.61 Å, 0 to 1 Mg at 1.90 Å

c) Cm, 164.1 Å³ per formula unit, relative energy 0.0 kcal/mol; a = 10.076 Å, b = 5.832 Å, c = 6.549 Å, β = 121.5 °
   Ba: 9 to 10 O at 2.71–3.63 Å
   Mg: 3 O at 1.90 Å
   Cr: 3 O at 1.79 Å
   Mo: 6 O at 1.95–2.15 Å
   O: 0 to 1 Cr at 1.79 Å, 1 Mo at 1.95–2.15 Å, 3 to 4 Ba at 2.71–3.63 Å, 0 to 1 Mg at 1.90 Å

* * *

## Crystal structures of Ba2MgCu2LaTaO8 (±2 kcal/mol)

1) P4/mmm, 219.1 Å³ per formula unit, energy above the lowest 92.5 kcal/mol
   Ba: 8 O at 2.71–3.16 Å
   La: 8 O at 2.57 Å
   Mg: 4 O at 2.02 Å
   Ta: 6 O at 1.95–2.02 Å
   Cu: 4 O at 2.02 Å
   O: 0 to 2 Ta at 1.95–2.02 Å, 0 to 4 Ba at 2.71–3.16 Å, 0 to 2 Cu at 2.02 Å, 0 to 2 La at 2.57 Å, 0 to 2 Mg at 2.02 Å
2) Pm, 240.0 Å³ per formula unit, energy above the lowest 0.0 kcal/mol
   Ba: 8 O at 2.57–3.58 Å
   La: 7 O at 2.43–2.78 Å
   Mg: 5 O at 2.01–2.20 Å
   Ta: 5 O at 1.80–1.98 Å
   Cu: 2 to 3 O at 1.81–2.26 Å
   O: 0 to 1 Cu at 1.81–2.26 Å, 0 to 2 Ta at 1.80–1.98 Å, 2 Ba at 2.57–3.58 Å, 0 to 2 Mg at 2.01–2.20 Å, 0 to 2 La at 2.43–2.78 Å


Crystal structures of MgMnP2O7 (calculated, machine-learned potential, ±1.7 kcal/mol)

1) P1, 137.7 Å³ per formula unit, energy above the lowest 60.6 kcal/mol; a = 5.026 Å, b = 5.161 Å, c = 5.478 Å, α = 100.7 °, β = 94.6 °, γ = 97.3 °
   Mg: 6 O at 2.00–2.29 Å
   Mn: 6 O at 2.10–2.45 Å
   P: 4 O at 1.48–1.66 Å
   O: 1 to 2 P at 1.48–1.66 Å, 0 to 1 Mg at 2.00–2.29 Å, 0 to 1 Mn at 2.10–2.45 Å

2) P2_1/c, 123.5 Å³ per formula unit, energy above the lowest 1.1 kcal/mol; a = 7.014 Å, b = 8.446 Å, c = 9.060 Å, β = 113.0 °
   Mg: 5 O at 1.95–2.07 Å
   Mn: 6 O at 2.10–2.22 Å
   P: 4 O at 1.49–1.60 Å
   O: 1 to 2 P at 1.49–1.60 Å, 0 to 1 Mg at 1.95–2.07 Å, 0 to 2 Mn at 2.10–2.22 Å

3) P1, 146.6 Å³ per formula unit, energy above the lowest 30.3 kcal/mol; a = 5.116 Å, b = 5.575 Å, c = 5.735 Å, α = 74.0 °, β = 69.0 °, γ = 81.9 °
   Mg: 5 O at 1.93–2.14 Å
   Mn: 5 O at 2.02–2.26 Å
   P: 4 O at 1.50–1.64 Å
   O: 1 to 2 P at 1.50–1.64 Å, 0 to 1 Mg at 1.93–2.14 Å, 0 to 1 Mn at 2.02–2.26 Å
*/

      “Making motherfuckers hate, because I’m king of the fuck up
Ever since my Adam and Eve threesome I continued to straight nut-up,
      “Murdering babies and old folks in their sleep
Because I’m the dark shepherd and humanity in general is pathetically weak,

Unrelated to the page above, simulation data:
+++
Crystal structures (calculated, machine-learned potential, ±5 kJ/mol per atom)

ZrPtGa
Space group P-62c (No. 190), 18 atoms in the conventional cell
Cell: a = 7.103 Å, c = 7.094 Å
Zr ×6 at 0.3873 0.4110 0.2500; neighbours 5 Pt at 2.78–2.86 Å, 6 Ga at 2.97–3.15 Å, 6 Zr at 3.52–4.00 Å
Ga ×6 at 0.2666 0.0000 0.5000; neighbours 4 Pt at 2.59–2.65 Å, 6 Zr at 2.97–3.15 Å
Pt ×4 at 0.6667 0.3333 0.4677; neighbours 3 Ga at 2.65 Å, 6 Zr at 2.78–2.86 Å, 1 Pt at 3.09 Å
Pt ×2 at 0.0000 0.0000 0.2500; neighbours 6 Ga at 2.59 Å, 3 Zr at 2.84 Å
Volume 51.7 Å³ per formula unit, formation energy -306 kJ/mol

K5As4
Space group P-1 (No. 2), 9 atoms in the conventional cell
Cell: a = 6.097 Å, b = 6.343 Å, c = 7.505 Å, α = 93.90 °, β = 91.04 °, γ = 96.38 °
K ×2 at 0.2487 0.8021 0.9738; neighbours 6 As at 3.28–3.70 Å, 9 K at 3.56–4.91 Å
K ×2 at 0.2114 0.4692 0.3374; neighbours 6 As at 3.28–3.96 Å, 8 K at 3.56–4.91 Å
K ×1 at 0.5000 0.0000 0.5000; neighbours 6 As at 3.20–3.37 Å, 8 K at 3.74–4.27 Å
As ×2 at 0.9921 0.0316 0.6633; neighbours 2 As at 2.43–2.46 Å, 7 K at 3.20–3.96 Å
As ×2 at 0.7327 0.6850 0.2183; neighbours 1 As at 2.43 Å, 8 K at 3.26–3.70 Å
Volume 287.7 Å³ per formula unit, formation energy -395 kJ/mol

EuAuBi
Space group P6_3mc (No. 186), 6 atoms in the conventional cell
Cell: a = 4.780 Å, c = 8.329 Å
Eu ×2 at 0.0000 0.0000 0.7484; neighbours 6 Au at 3.31–3.61 Å, 6 Bi at 3.38–3.54 Å, 8 Eu at 4.16–4.78 Å
Bi ×2 at 0.6667 0.3333 0.9822; neighbours 3 Au at 2.79 Å, 6 Eu at 3.38–3.54 Å
Au ×2 at 0.6667 0.3333 0.5285; neighbours 3 Bi at 2.79 Å, 6 Eu at 3.31–3.61 Å
Volume 82.4 Å³ per formula unit, formation energy -233 kJ/mol

Cr3O7
Space group Pmmn (No. 59), 20 atoms in the conventional cell, origin choice 2
Cell: a = 5.236 Å, b = 10.350 Å, c = 4.650 Å
Cr ×4 at 0.2500 0.0158 0.6251; neighbours 5 O at 1.56–1.88 Å
Cr ×2 at 0.2500 0.7500 0.4143; neighbours 5 O at 1.59–1.92 Å
O ×8 at 0.9823 0.1158 0.4748; neighbours 3 Cr at 1.88–1.92 Å
O ×2 at 0.2500 0.7500 0.0718; neighbours 1 Cr at 1.59 Å
O ×4 at 0.2500 0.4630 0.9564; neighbours 1 Cr at 1.56 Å
Volume 126.0 Å³ per formula unit, formation energy -1699 kJ/mol

Li4Cu3NbO8
Space group C2/m (No. 12), 32 atoms in the conventional cell
Cell: a = 10.576 Å, b = 5.713 Å, c = 5.722 Å, β = 121.03 °
Li ×2 at 0.0000 0.5000 0.5000; neighbours 4 O at 2.08 Å
Li ×4 at 0.2500 0.7500 0.0000; neighbours 6 O at 2.10–2.14 Å
Li ×2 at 0.0000 0.0000 0.5000; neighbours 4 O at 2.04 Å
Nb ×2 at 0.0000 0.0000 0.0000; neighbours 6 O at 1.97–2.02 Å
Cu ×4 at 0.2500 0.2500 0.5000; neighbours 6 O at 1.94–2.43 Å
Cu ×2 at 0.5000 0.0000 0.0000; neighbours 6 O at 2.01 Å
O ×4 at 0.2780 0.0000 0.7530; neighbours 3 Cu at 1.94–2.02 Å, 2 Li at 2.14 Å
O ×8 at 0.4818 0.2549 0.2239; neighbours 1 Nb at 1.97 Å, 2 Cu at 2.01–2.43 Å, 3 Li at 2.04–2.10 Å
O ×4 at 0.2773 0.5000 0.7613; neighbours 2 Cu at 1.98 Å, 1 Nb at 2.02 Å, 2 Li at 2.10 Å
Volume 148.1 Å³ per formula unit, formation energy -2707 kJ/mol

Sr2CeIrO6
Space group P2_1/c (No. 14), 20 atoms in the conventional cell
Cell: a = 5.804 Å, b = 5.842 Å, c = 10.004 Å, β = 124.97 °
Sr ×4 at 0.2611 0.5364 0.7516; neighbours 10 O at 2.54–3.31 Å
Ce ×2 at 0.0000 0.5000 0.0000; neighbours 6 O at 2.19–2.22 Å
Ir ×2 at 0.5000 0.0000 0.0000; neighbours 6 O at 2.00–2.02 Å
O ×4 at 0.1865 0.5191 0.2633; neighbours 1 Ir at 2.00 Å, 1 Ce at 2.20 Å, 4 Sr at 2.54–3.31 Å
O ×4 at 0.3420 0.7262 0.0409; neighbours 1 Ir at 2.00 Å, 1 Ce at 2.22 Å, 3 Sr at 2.55–2.88 Å
+++
Back to the page.

      “I consider my evil a dark gift from almighty God
And with a wicked smile-I do a magnificent job,
      “I still have love for him, but fuck him under my breath
That is why I steal, kill and destroy until nothing is left”.  

CS:      “Straight to the point huh?”
Devil:      “Like the horns on my head. Well I’m about to leave. I have more evil to inspire and souls to collect”.
CS:      “You don’t have to go far. There are plenty of homeless at the circle K on the corner.
And across the street the Heavenly Gate nursing home”.
Devil:      “Thanks CS. I’ll start my shopping there. But first I detect betrayal and hurt at the Jones
 residence. Mr. Jones found out Ms. Jones been cheating and is getting his axe”.
CS:      Ms. Jones do have some good pussy. But there is another target across town. A Black Transgender Lives Matter school reading today. Parents have been pissed-off about that shit for a minute. Hey, what you doing?”
Devil:      “I just transferred Mr. Jones evil intensions to the few armed parents going to the school. Watch the 10 o’clock news tonight of the mass shooting that’s coming”.
CS:       “Alright. Happy hunting and peace to you”.
Devil:      “And an uncomfortable peace to you. Amen”.